Previous answers to this question do a wonderful job of describing the diversity of topics and modes of inquiry that encompass ecohydrology. Building on this theme, I’ll suggest that ecohydrology is more than a (newish) discipline, it is an approach to understanding the environment that explicitly recognizes the fundamental importance of how water availability and movement influence life and how life influences the movement and availability of water. We learn in primary school how the molecular structure of water results in unique thermodynamic, chemical, fluid, and solid properties which together constrain climate, allow the reactions of life to occur, yet simultaneously provide limits on growth rate and form. Because life has evolved within the constraints imposed by these properties (not only availability) of water, examining systems within the context of the diverse interactions between life and water properties provides a powerful window to understand ecosystem/ environmental structure and response to disturbance. Consequently, an ecohydrological approach integrates perspectives from individual disciplines ranging from plant physiology to hydrometeorology and community ecology to hydrogeology.
What are your undergraduate and graduate degrees in?
BS in Biology and Chemistry from Florida State University, MS in Ecohydrology from CU Boulder, and PhD in Biogeochemistry from CU Boulder.
How did you arrive at working in/thinking about ecohydrology?
Early in my career I was focused on the intersection between toxicology and contaminant transport, specifically tasked with developing and validating a predictive model of contaminant exposure from leaking storage tanks and waste facilities. After instrumenting a large alluvial plain with nested piezometers, I was surprised to find that local hydrologic head gradients indicated high spatial variability in flowpath rates and directions at sub-kilometer scales, while larger scales exhibited gradients and flowpaths more typically associated with gaining or losing stream reaches. Principal component analyses of vegetation communities reflected these smaller-scale patterns providing a quick, nondestructive approach for identifying subsurface flowpaths. Although my subsequent research focused primarily on biogeochemistry, these findings percolated in the back of my mind until Jim Shuttleworth encouraged me to join an effort focused on the question “What are the effects of vegetation change on basin-scale water balance?” as part of the SAHRA Science and Technology Center. This long term effort provided the opportunity to integrate my interests in biogeochemistry, ecology, and hydrology and has been influential in guiding my work over the last decade.
What do you see as an important emerging area of ecohydrology?
/*
**Conformers (calculated, isolated molecules, atoms numbered as in the SMILES, hydrogens last, machine-learned potential, ±0.1 kcal/mol)**

**CC(C)O[C@H]1[C@@H](N)[C@H](O)c2oc(NO)nc2[C@@H]1C**

conformer: shape | energy above the lowest (kcal/mol)
1: C1-C2-O4-C5 -155°; C2-O4-C5-C6 89°; C5-C6-N7-H28 -49°; C6-C8-O9-H31 -167°; O11-C12-N13-O14 56° | 0.00
2: C1-C2-O4-C5 67°; C2-O4-C5-C6 132°; C5-C6-N7-H28 -73°; C6-C8-O9-H31 50°; O11-C12-N13-O14 56° | 0.19
3: C1-C2-O4-C5 167°; C2-O4-C5-C6 116°; C5-C6-N7-H28 -53°; C6-C8-O9-H31 79°; O11-C12-N13-O14 -55° | 0.87
4: C1-C2-O4-C5 81°; C2-O4-C5-C6 90°; C5-C6-N7-H28 -52°; C6-C8-O9-H31 -172°; O11-C12-N13-O14 -149° | 1.35
5: C1-C2-O4-C5 79°; C2-O4-C5-C6 104°; C5-C6-N7-H28 172°; C6-C8-O9-H31 178°; O11-C12-N13-O14 -58° | 2.45

**C=C[C@H](O/C=C\C(C)=O)C(C)C**

1: C1-C2-C3-O4 3°; C2-C3-O4-C5 79°; C3-O4-C5-C6 -176°; C5-C6-C7-C8 -1°; C2-C3-C10-C11 -172° | 0.00
2: C1-C2-C3-O4 -126°; C2-C3-O4-C5 70°; C3-O4-C5-C6 -177°; C5-C6-C7-C8 2°; C2-C3-C10-C11 57° | 0.40
3: C1-C2-C3-O4 -125°; C2-C3-O4-C5 72°; C3-O4-C5-C6 -179°; C5-C6-C7-C8 1°; C2-C3-C10-C11 -175° | 0.49

**NC[C@H](O)/C=C/C(=O)F**

1: H10-N1-C2-C3 160°; N1-C2-C3-O4 -53°; C2-C3-O4-H15 37°; C2-C3-C5-C6 118°; C5-C6-C7-O8 179°; hydrogen bond O4-H···N1 2.15 Å | 0.00
2: H10-N1-C2-C3 158°; N1-C2-C3-O4 -51°; C2-C3-O4-H15 36°; C2-C3-C5-C6 -104°; C5-C6-C7-O8 -179°; hydrogen bond O4-H···N1 2.12 Å | 1.23
3: H10-N1-C2-C3 -154°; N1-C2-C3-O4 53°; C2-C3-O4-H15 -38°; C2-C3-C5-C6 -114°; C5-C6-C7-O8 -3°; hydrogen bond O4-H···N1 2.17 Å | 2.15
4: H10-N1-C2-C3 -81°; N1-C2-C3-O4 -52°; C2-C3-O4-H15 38°; C2-C3-C5-C6 -18°; C5-C6-C7-O8 180°; hydrogen bond O4-H···N1 2.14 Å | 2.40
5: H10-N1-C2-C3 -56°; N1-C2-C3-O4 58°; C2-C3-O4-H15 173°; C2-C3-C5-C6 109°; C5-C6-C7-O8 -179° | 2.60

17
NC[C@H](O)/C=C/C(=O)F conformer 1, 0.00 kcal/mol
N -0.3820 -2.2193 -1.6194
C -0.8203 -1.0420 -0.8739
C 0.4009 -0.1556 -0.6299
O 1.4259 -0.9096 -0.0356
C 0.0472 1.0087 0.2292
C 0.5913 1.2342 1.4268
C 0.2165 2.3748 2.2656
O 0.6338 2.6434 3.3423
F -0.7176 3.1692 1.6877
H -1.0405 -2.9780 -1.5252
H -0.2990 -2.0150 -2.6062
H -1.1980 -1.3713 0.0937
H -1.6051 -0.4638 -1.3703
H 0.7344 0.2358 -1.6032
H 1.3691 -1.7776 -0.4565
H -0.6990 1.6888 -0.1616
H 1.3424 0.5775 1.8366

17
NC[C@H](O)/C=C/C(=O)F conformer 2, 1.23 kcal/mol
N -1.3010 2.2368 -0.9733
C -1.0445 1.0850 -0.1120
C 0.1740 0.3416 -0.6632
O -0.0068 0.0953 -2.0389
C 0.3424 -0.9681 0.0297
C 1.2715 -1.1940 0.9609
C 1.3981 -2.4619 1.6857
O 2.1862 -2.7245 2.5322
F 0.4875 -3.3808 1.2975
H -2.2547 2.5544 -0.8864
H -0.7014 3.0135 -0.7303
H -0.8753 1.3369 0.9381
H -1.9064 0.4200 -0.1685
H 1.0663 0.9595 -0.4981
H -0.4745 0.8758 -2.3678
H -0.3601 -1.7451 -0.2448
H 1.9988 -0.4446 1.2393

17
NC[C@H](O)/C=C/C(=O)F conformer 3, 2.15 kcal/mol
N -0.1933 -1.9812 1.2121
C 0.6575 -0.8061 1.3992
C -0.1122 0.4362 0.9500
O -1.3602 0.4835 1.6088
C -0.3118 0.4452 -0.5357
C 0.2385 1.3408 -1.3577
C -0.0072 1.2597 -2.8045
O -0.6216 0.4474 -3.4107
F 0.5863 2.2879 -3.4500
H 0.0681 -2.7229 1.8439
H -0.1140 -2.3488 0.2742
H 0.8574 -0.6987 2.4642
H 1.6151 -0.8617 0.8750
H 0.4453 1.3262 1.2436
H -1.6555 -0.4363 1.6488
H -0.9530 -0.3218 -0.9574
H 0.8606 2.1504 -1.0037

17
NC[C@H](O)/C=C/C(=O)F conformer 4, 2.40 kcal/mol
N 0.8674 -0.5941 2.4788
C 0.0186 -0.4219 1.2999
C 0.9108 -0.0022 0.1400
O 1.7005 1.1066 0.5170
C 0.1803 0.3880 -1.1049
C -1.0863 0.0753 -1.3893
C -1.7443 0.4657 -2.6403
O -2.8585 0.2191 -2.9644
F -0.9406 1.1752 -3.4601
H 1.3242 -1.4959 2.4675
H 0.3240 -0.5462 3.3275
*/
I see three priorities for ecohydrology. 1) As the discipline matures our community needs to maintain the disruptive culture that encourages broad collaboration and innovation spurred by new ideas from related fields. 2) We need to translate the notable progress within ecohydrology to stakeholders, including both other disciplines and decision makers. 3) In research, we need to expand our understanding of how vegetation connects both water and carbon fluxes between the deeper subsurface to the overlying atmosphere. This includes improved understanding of deeper hydrologic flowpaths and water stores, and the influence of vegetation structure and activity on boundary layer radiant and turbulent fluxes.
Do you have a favorite ecohydrology paper? Describe/explain.
I’m constantly finding “new” or revisiting “old” favorite papers including many of the classic publications mentioned by previous respondents. If I had to choose one ecohydrology paper, I think it would be Horton, 1933: The Role of infiltration in the hydrologic cycle. Although widely cited by hydrologists for insights into infiltration and rainfall-runoff processes, the analyses in this paper led Horton to infer that “the natural vegetation of a region tends to develop to such an extent that it can utilize the largest possible portion of available…effective rainfall.” This inference placed ecological processes (e.g. adaptation, acclimation, assembly, phenology) as the bridge linking energy-water coupling at the land surface (vertical fluxes) with catchment-scale hydrological processes that control streamflow generation (lateral fluxes). Further, this paper identified a readily available metric to estimate the ratio of ET to plant available water over large regions thereby providing an independent check on efforts to upscale data from individual plots instrumented for sap flow and/or eddy covariance. Beyond ecohydrology, I require my students to read Chamberlin 1890, Platt 1964, Klemes 1986, and others to help stay grounded in the methodology of science.
## Electron affinities of radicals, calculated (gas phase, 298.15 K, ±0.6 kcal/mol)

| radical | anion | electron affinity (kcal/mol) |
| --- | --- | --- |
| [CH2]C(=O)NC1CCN(C(=O)OC)C1 | [CH2-]C(=O)NC1CCN(C(=O)OC)C1 | 42.4 |
| COC(=O)N1CCC([N]C(C)=O)C1 | COC(=O)N1CCC([N-]C(C)=O)C1 | 70.7 |
What do you do for fun (apart from ecohydrology)?
Many of my hobbies involve a range of human-powered sports and recreation in, on, or under water, both liquid and frozen. Cycling, trail running, hiking, and climbing round out activities away from water. Ideally, these pursuits are followed by the consumption good food and fermented beverages with friends. Although I rarely find the time, I also enjoy the immediate (relative to research) gratification associated with carpentry, remodeling, gardening, vehicle repair, etc.